Conformers (computed, isolated molecules, atoms numbered as in the SMILES, hydrogens last, ±0.1 kcal/mol)

CC(=O)[C@H]1O[C@@H]1[C@@H]1CO1:

| conformer | shape | relative energy (kcal/mol) |
| --- | --- | --- |
| 1 | C1-C2-C4-O5 -12°; O5-C6-C7-C8 25° | 0.00 |
| 2 | C1-C2-C4-O5 -13°; O5-C6-C7-C8 170° | 0.24 |
| 3 | C1-C2-C4-O5 -15°; O5-C6-C7-C8 -99° | 2.17 |

C#CC/C=C/S[C@H](C=C)C1CCC1:

| conformer | shape | relative energy (kcal/mol) |
| --- | --- | --- |
| 1 | C2-C3-C4-C5 -126°; C4-C5-S6-C7 -145°; C5-S6-C7-C8 -63°; S6-C7-C8-C9 116°; S6-C7-C10-C11 -67° | 0.00 |
| 2 | C2-C3-C4-C5 -119°; C4-C5-S6-C7 141°; C5-S6-C7-C8 64°; S6-C7-C8-C9 -116°; S6-C7-C10-C11 -62° | 0.42 |
| 3 | C2-C3-C4-C5 4°; C4-C5-S6-C7 145°; C5-S6-C7-C8 65°; S6-C7-C8-C9 -115°; S6-C7-C10-C11 -67° | 0.52 |
| 4 | C2-C3-C4-C5 -126°; C4-C5-S6-C7 -143°; C5-S6-C7-C8 -63°; S6-C7-C8-C9 115°; S6-C7-C10-C11 173° | 1.10 |
| 5 | C2-C3-C4-C5 -1°; C4-C5-S6-C7 -179°; C5-S6-C7-C8 -67°; S6-C7-C8-C9 114°; S6-C7-C10-C11 53° | 1.18 |

CC(=O)[C@H](O)C(=O)OCC1CC1:

| conformer | shape | relative energy (kcal/mol) |
| --- | --- | --- |
| 1 | C1-C2-C4-O5 -169°; C2-C4-O5-H17 -15°; C2-C4-C6-O7 -84°; C4-C6-O8-C9 -175°; C6-O8-C9-C10 95°; hydrogen bond O5-H···O3 2.00 Å | 0.00 |
| 2 | C1-C2-C4-O5 -177°; C2-C4-O5-H17 -10°; C2-C4-C6-O7 87°; C4-C6-O8-C9 173°; C6-O8-C9-C10 -94°; hydrogen bond O5-H···O3 1.99 Å | 0.18 |
| 3 | C1-C2-C4-O5 -168°; C2-C4-O5-H17 -14°; C2-C4-C6-O7 -80°; C4-C6-O8-C9 -178°; C6-O8-C9-C10 -175°; hydrogen bond O5-H···O3 2.00 Å | 0.47 |
| 4 | C1-C2-C4-O5 36°; C2-C4-O5-H17 -120°; C2-C4-C6-O7 119°; C4-C6-O8-C9 180°; C6-O8-C9-C10 78°; hydrogen bond O5-H···O7 2.01 Å | 0.52 |
| 5 | C1-C2-C4-O5 -61°; C2-C4-O5-H17 -103°; C2-C4-C6-O7 104°; C4-C6-O8-C9 174°; C6-O8-C9-C10 -172°; hydrogen bond O5-H···O7 2.08 Å | 1.22 |

CC(=O)N[C@](C)(CN)O[C@]1(C(=O)Oc2cc[nH]c2)C[C@H]1Br:

| conformer | shape | relative energy (kcal/mol) |
| --- | --- | --- |
| 1 | C1-C2-N4-C5 -178°; C2-N4-C5-C6 -36°; N4-C5-C7-N8 -48°; C5-C7-N8-H31 175°; N4-C5-O9-C10 -36°; hydrogen bond N4-H···N8 2.17 Å | 0.00 |
| 2 | C1-C2-N4-C5 -178°; C2-N4-C5-C6 -37°; N4-C5-C7-N8 -44°; C5-C7-N8-H31 177°; N4-C5-O9-C10 -29°; hydrogen bond N4-H···N8 2.10 Å | 0.78 |
| 3 | C1-C2-N4-C5 -171°; C2-N4-C5-C6 -55°; N4-C5-C7-N8 -54°; C5-C7-N8-H31 173°; N4-C5-O9-C10 -127°; hydrogen bond N4-H···N8 2.18 Å | 2.19 |
| 4 | C1-C2-N4-C5 176°; C2-N4-C5-C6 57°; N4-C5-C7-N8 -177°; C5-C7-N8-H31 52°; N4-C5-O9-C10 -80° | 4.17 |
| 5 | C1-C2-N4-C5 -174°; C2-N4-C5-C6 57°; N4-C5-C7-N8 -178°; C5-C7-N8-H31 -69°; N4-C5-O9-C10 -94°; hydrogen bond N4-H···O12 2.05 Å | 4.51 |

CC(=O)N[C@](C)(CN)O[C@@]1(C(=O)Oc2cc[nH]c2)C[C@H]1Br:

| conformer | shape | relative energy (kcal/mol) |
| --- | --- | --- |
| 1 | C1-C2-N4-C5 172°; C2-N4-C5-C6 153°; N4-C5-C7-N8 54°; C5-C7-N8-H31 -89°; N4-C5-O9-C10 22° | 0.00 |
| 2 | C1-C2-N4-C5 -178°; C2-N4-C5-C6 -34°; N4-C5-C7-N8 -52°; C5-C7-N8-H31 -71°; N4-C5-O9-C10 -92° | 1.47 |
| 3 | C1-C2-N4-C5 169°; C2-N4-C5-C6 151°; N4-C5-C7-N8 56°; C5-C7-N8-H31 153°; N4-C5-O9-C10 18°; hydrogen bond N8-H···O3 2.26 Å | 1.53 |
| 4 | C1-C2-N4-C5 174°; C2-N4-C5-C6 173°; N4-C5-C7-N8 -178°; C5-C7-N8-H31 -167°; N4-C5-O9-C10 37° | 2.60 |
| 5 | C1-C2-N4-C5 170°; C2-N4-C5-C6 61°; N4-C5-C7-N8 -55°; C5-C7-N8-H31 -74°; N4-C5-O9-C10 -78° | 3.25 |

CC(=O)N[C@](C)(CN)O[C@@]1(C(=O)Oc2cc[nH]c2)C[C@@H]1Br:

| conformer | shape | relative energy (kcal/mol) |
| --- | --- | --- |

How many lines before this contain "N8-H"?

10

Organizing an Ecosystem mapping for T-Factor pilot at MIND
One of the activities conducted by Polifactory within European Project T-factor consisted of an Ecosystem Mapping, organized within the Milan pilot with the support of PlusValue, at MIND Milano Innovation District. The aim of this activity was to explore and inquiry the context of the pilot going toward the definition of meanwhile uses. The challenge for participants involved was to associate MIND with the identity of an inclusive area for the surrounding communities, businesses and institutions.
The Ecosystem Mapping allowed to identify and involve MIND’s internal and external stakeholders, so as to start activating the MIND Meanwhile Community of Practice, i.e. the community of actors that could actively participate in the design and implementation of the meanwhile spaces and use.
Starting from a preliminary framework, the data gathering was accomplished through 2 listening sessions with key actors of the Pilot Local Coalition, plus other external actors they identified as potential stakeholders or beneficiaries of MIND meanwhile uses. Each session involved from 10 to 15 actors, in particular, one session involved MIND tenants and SMEs from the surrounding area, while the other one involved third sector organizations and communities operating in the surrounding municipalities.
Each session aimed at investigating the potential role of participants as actors of MIND, their current or potential relationships with other actors of the ecosystem (already active or to be activated), the existing needs and interests toward the topics addressed by meanwhile uses (e.g.: wellbeing, prevention, sustainability, healthy habits, …) and possible engagement in meanwhile activities.
The first activity of each session focused on exploring relationships among participants and other internal and external actors of the MIND ecosystem, while the second activity focused on the exploration of potential meanwhile initiatives and of the networks of stakeholders necessary to enact them.
Most proposals were made for education and training. These ideas addressed both the internal community of companies and students, as well as to outside communities of the territory. Several proposals concerned environment and sustainability, confirming that the area is acknowledged as a field of experimentation and innovation around these topics.
The sessions were useful to map the relationships — and consequently the missing connections — of MIND ecosystem.
In addition, many stakeholders were identified who will be involved in the process of designing and co-designing the meanwhile-uses activity plan in the coming months.